Backyard barbecue sparks research project Kent State researcher Andrew Lepp describes the backyard barbecue that inspired his latest project. "We had a bunch of kids in the back yard," says Lepp, "and the kids are running around having fun when one of them comes over to the porch and says, ‘Hey Dad, can I play with your iPhone?’”
The effect was instantaneous.
“Next thing you know all 10 kids stop playing," says Lepp, "they’re just all hunched over each other’s shoulders trying to get a glimpse of this little screen."
The intrusion of technology was a light bulb moment for Lepp. He recognized that, "whenever these things are in children’s presence the kids stop playing, they stop being physically active.”
Friend and fellow researcher Jacob Barkley was also struck by the scene at the barbecue. He says, while being outside used to be an escape from things like TV that stifle activity, mobile technology has changed that.
(a data listing from elsewhere)
/*
Calculated deprotonation enthalpies (isolated molecules, 298.15 K, ±0.5 kcal/mol):

**COc1ccc(C=CCC=O)cc1**

ion formed: atom; deprotonation enthalpy (kcal/mol)
- COc1ccc(C=C[CH-]C=O)cc1: C; 343.6

**CP(C)(=O)C=CCCO**

- CP(C)(=O)C=CCC[O-]: O; 369.3

**CP(C)C=CCS(C)(=O)=O**

- CP(C)C=C[CH-]S(C)(=O)=O: C; 345.9
- [CH2-]S(=O)(=O)CC=CP(C)C: C; 363.0

**CP(C)CC=CCCO**

- CP(C)CC=CCC[O-]: O; 370.4
*/
Back to the text.
“You now can create a sedentary environment anywhere," says Barkley.
Increased cell phone use equals lower grades Barkley and Lepp turned their empirical eye on students at the Kent State campus to see how cell phones interfere not just with activity but with learning.
They found that with nearly limitless information and communication access, cell phones can be powerful educational tools, but, “that’s not what the majority of people are using it for the majority of the time," says Barkley, "most of what they’re doing is play.”
They found that eighty percent of the time cell phones are NOT used for school or business.
Lepp says, all other variables being equal, “The one who uses the cell phone more is likely to have a lower GPA, the one who uses it less is likely to outperform his counterpart.”
They’re not quite sure what’s behind the correlation, but Lepp thinks personality plays a role.
He says, “What we found was that the high users are much more susceptible to boredom during their free time.”
They found that high cell phone uses are also more likely to be challenge adverse, meaning that they're more easily put-off by the difficulties of course work in favor of screen time.
Berkley says high cell phone use is also linked to other indicators such as anxiety, depression, and lower life satisfaction.
Lippman's Tech Timeout Challenge And it’s not only college students who fall prey to the lure of technology.
John Lynch is a bright, engaging eighth grader at The Lippman School in Akron, but like many his age, spends a lot of his free time in front of a screen.
He says, “It’s really because… I don’t have anything else to do.”
The Lippman School recently took part in the Tech Timeout Challenge, where students across the country were challenged to go three days without their devices.
Lynch says he couldn’t do it, but the challenge did lead to an important realization. He says, “I found that the more time I spent on technology, the less time I had to do stuff with other people.”
Seventh grader Korrine Averill did take-on the no-tech challenge. For three days she put away her iPhone, iPad, Xbox, and PC and faced the specter of boredom.
“I realized that sometimes being bored is not that bad because you can end-up doing other things,” says Averill.
In fact she found she was happier after stepping off the social media rat-race.
“I enjoyed not having my technology," says Averill, "I realized that it makes me sad seeing all the things other people are doing.”
John Bennett teaches technology at the Lippman School. His goal with the Tech Timeout Challenge was to start a dialogue about its role in our lives.
“It really did make them think," he says, "and it really brought to them another part of reality that they didn’t know existed but was always there.”
But Bennett recognizes that technology is here to stay and will only become more integrated into children’s lives, both in and out of school.
That's why he encourages kids to find a healthy relationship with the devices that consume so much of their time.
Today's top parenting challenge It's a major challenge for parents to ensure children develop a healthy relationship with the online world.
Educational technology researcher Rick Ferdig at Kent State says parental engagement is key, and it starts with a conversation.
He recommends parents talk with kids who are caught-up in gaming, starting with simple questions like - "what did you play, tell me about what it was like, what did you do?”
He says parents need to sit down with the plugged-in kid and take part in their world.
“One of the best pieces of advice I give to parents about video games is game with your child,” says Ferdig.
Kent State’s Andrew Lepp says helping kids find a healthy balance is the biggest parenting challenge of our generation, and it can have lasting impact.
“So that when they get to college and they have that freedom," says Lepp, "they can make good choices on their own.”
Research reflects technology’s stranglehold on our attention, from the dangers of texting while driving, to lower GPA’s. But the message of moderation could be lost amid the clutter of our online lives as we become the distracted generation. |